Wednesday, September 19, 2012

absence makes the heart grow fonder.

-- numbers from a calculation --
'''
# Crystal structure (calculated, from a machine-learned potential, ±5 kJ/mol per atom)

CaGdCd2
Space group Fm-3m (No. 225), 16 atoms in the conventional cell
Cell: a = 7.517 Å
Ca ×4; neighbours 8 Cd at 3.25 Å, 6 Gd at 3.76 Å
Gd ×4; neighbours 8 Cd at 3.25 Å, 6 Ca at 3.76 Å
Cd ×8; neighbours 4 Gd at 3.25 Å, 4 Ca at 3.25 Å
Volume 106.2 Å³ per formula unit, formation energy -124 kJ/mol
Same arrangement of atoms: SmTmIn2, Li2YIn, SmHoTl2, Mg2SmLu

* * *

# Crystal structures (±0.05 eV per atom)

### PdN2I2
Space group P2_1/c (No. 14), 40 atoms in the conventional cell
Cell: a = 9.099 Å, b = 9.754 Å, c = 10.404 Å, β = 97.24 °
Pd ×4 at 0.3981 0.2785 0.2665; neighbours 2 N at 1.89–1.93 Å, 2 I at 2.73–2.78 Å
Pd ×4 at 0.1691 0.7078 0.7199; neighbours 2 N at 1.87 Å, 1 I at 2.66 Å
I ×4 at 0.1060 0.1685 0.0624; neighbours 1 N at 2.02 Å
I ×4 at 0.4137 0.6735 0.5055; neighbours 1 N at 2.05 Å, 1 Pd at 2.78 Å
I ×4 at 0.1651 0.5194 0.2166; neighbours 1 N at 2.06 Å, 1 Pd at 2.66 Å
I ×4 at 0.3307 0.4525 0.8954; neighbours 1 N at 2.03 Å, 1 Pd at 2.73 Å
N ×4 at 0.3261 0.2013 0.1036; neighbours 1 Pd at 1.89 Å, 1 I at 2.02 Å
N ×4 at 0.1999 0.6789 0.5477; neighbours 1 Pd at 1.87 Å, 1 I at 2.05 Å
N ×4 at 0.3877 0.4744 0.2439; neighbours 1 Pd at 1.93 Å, 1 I at 2.06 Å
N ×4 at 0.1448 0.5429 0.8061; neighbours 1 Pd at 1.87 Å, 1 I at 2.03 Å
Volume 114.5 Å³ per formula unit, formation energy 6.75 eV per formula unit

### BaSn2S3
Space group P2_1/m (No. 11), 36 atoms in the conventional cell
Cell: a = 6.108 Å, b = 13.445 Å, c = 11.770 Å, β = 100.73 °
Ba ×2 at 0.3813 0.7500 0.0252; neighbours 7 S at 3.15–3.32 Å
Ba ×4 at 0.7075 0.4216 0.3708; neighbours 7 S at 3.13–3.47 Å
Sn ×4 at 0.0449 0.8860 0.2738; neighbours 4 S at 2.54–3.16 Å
Sn ×2 at 0.1173 0.2500 0.2934; neighbours 5 S at 2.44–3.29 Å
Sn ×4 at 0.2784 0.4484 0.0510; neighbours 4 S at 2.53–3.38 Å
Sn ×2 at 0.6581 0.7500 0.3991; neighbours 5 S at 2.59–3.35 Å
S ×2 at 0.2499 0.7500 0.4302; neighbours 3 Sn at 2.59–2.73 Å, 2 Ba at 3.26 Å
S ×2 at 0.9281 0.7500 0.1219; neighbours 2 Sn at 2.56 Å, 2 Ba at 3.18–3.32 Å
S ×2 at 0.5375 0.7500 0.7824; neighbours 3 Sn at 2.44–3.38 Å, 3 Ba at 3.13–3.18 Å
S ×4 at 0.2424 0.3936 0.4499; neighbours 2 Sn at 2.62–2.68 Å, 3 Ba at 3.17–3.25 Å
S ×4 at 0.5865 0.4212 0.7894; neighbours 3 Sn at 2.54–3.35 Å, 2 Ba at 3.15 Å
S ×4 at 0.9055 0.0725 0.1132; neighbours 4 Sn at 2.53–3.29 Å, 2 Ba at 3.22–3.47 Å
Volume 158.3 Å³ per formula unit, formation energy -7.21 eV per formula unit

### Y2O3
Space group P1 (No. 1), 100 atoms in the conventional cell
Cell: a = 10.878 Å, b = 11.600 Å, c = 11.692 Å, α = 80.61 °, β = 88.24 °, γ = 86.70 °
Y: neighbours 5 to 8 O at 2.04–3.19 Å
O: neighbours 3 to 6 Y at 2.04–3.19 Å
Volume 72.6 Å³ per formula unit, formation energy -18.85 eV per formula unit

### TmPdP
Space group Pnma (No. 62), 12 atoms in the conventional cell
Cell: a = 6.770 Å, b = 3.937 Å, c = 7.660 Å
Tm ×4 at 0.5327 0.7500 0.3126; neighbours 5 P at 2.78–2.86 Å, 6 Pd at 2.97–3.23 Å, 6 Tm at 3.51–3.94 Å
P ×4 at 0.7482 0.7500 0.6229; neighbours 4 Pd at 2.51–2.75 Å, 5 Tm at 2.78–2.86 Å
Pd ×4 at 0.6482 0.7500 0.9385; neighbours 4 P at 2.51–2.75 Å, 2 Pd at 2.96 Å, 6 Tm at 2.97–3.23 Å
Volume 51.0 Å³ per formula unit, formation energy -4.13 eV per formula unit

### RbLi6B2O6F
Space group Pnma (No. 62), 64 atoms in the conventional cell
Cell: a = 8.419 Å, b = 15.875 Å, c = 5.060 Å
Rb ×4 at 0.3763 0.7500 0.3846; neighbours 3 F at 2.78–3.13 Å, 6 O at 3.12–3.31 Å
'''

this little big girl of mine. i don't know where her sweetness comes from. although i do have a few guesses where her sassiness comes from. this little girl who i dreamed of as a child. dreaming of the day when i would get married and have kids. dreaming of this fantasy world where i just got to play all day with kids. i spent so much time babysitting growing up. it's safe to say it's a little more work than i imagined but the reward is hundred times greater than i ever could have dreamed. my sweet girl is starting to give up her naps. which is really sad and means i will have even less time to myself. but after playing in her room for an hour today she came back downstairs. i have no idea how, but this video was playing in the background on the computer as i was working. it was a slideshow that i had made of her first 6 weeks of life. so she came and hopped on my lap and we watched it. she was more excited about all of the different outfits she was wearing in the pictures and became extra excited when daddy made an appearance. this little girl who three years ago i couldn't stand the thought of leaving her for 8 hours while i went to work. we didn't figure out a budget or even think about logistics. (one would think accountants would have thought this through a little better.) i would cry everyday thinking about leaving her. thankfully i have the most wonderful husband in the world who didn't even make me ask if i could stay home. i will never forget when we were talking while he was in boston for work. he said, why don't you just stay home, i think it will be better for her. my reaction was along the lines of, don't even tempt me or joke about that. that day my dream that i had thought about half my life came true. it's taken me a couple of years to get to the point where i know it's the best thing to drop her off and for her to go to school. we both love it! but, part of me still gets a little sad everyday when she leaves. of course i'm so thankful for some one on one time with the b man and i enjoy a little "vacation" for a few hours. looking at the pictures i want to just squeeze her and hold her tight. if i'm being honest those first couple of weeks were a blur. between feedings all night long and mark traveling and crying. oh yes, i remember she did some crying. we survived. i'd say we did more than survive. she's turning into quite a  wonderful little girl. these days she cheers on her brother as he stands up and walks. it's no surprise he only walks in her bedroom where he feels comfortable. avery holds her hands out and blake stands up and walks to her. talk about melting your heart. she always encourages him saying "good job buddy. good standing blakey!" (i'll get that on video).

here's the video. i should add the only reason the miley cyrus song (remember her?) is on here is because that's the song she made her debut to. and well, we all know my love for some pop music!

1 comment:

-- calculated results --
'''
Relaxed crystal structure (computed, ±3 kJ/mol per atom)

### Na4BaCu3F12
Space group R-3 (No. 148), 480 atoms in the conventional cell
Cell: a = 22.668 Å, c = 13.855 Å
Ba ×9
Ba ×9
Ba ×3
Ba ×3
Na ×18
Na ×18
Na ×6
Na ×18
Na ×18
Na ×18
Cu ×18
Cu ×18
Cu ×18
Cu ×18
F ×18
F ×18
F ×18
F ×18
F ×18
F ×18
F ×18
F ×18
F ×18
F ×18
F ×18
F ×18
F ×18
F ×18
F ×18
F ×18
Volume 256.9 Å³ per formula unit, formation energy -5197 kJ/mol


Relaxed crystal structures (±0.03 eV/atom)

### Ba2ZnCuNi2F14
Space group Cc (No. 9), 80 atoms in the conventional cell
Cell: a = 13.345 Å, b = 5.208 Å, c = 14.295 Å, β = 91.17 °
Ba ×4 at 0.6942 0.5691 0.6236; neighbours 13 F at 2.61–3.48 Å
Ba ×4 at 0.7998 0.9884 0.3807; neighbours 12 F at 2.58–3.32 Å
Zn ×4 at 0.5103 0.0241 0.7590; neighbours 5 F at 1.99–2.10 Å
Cu ×4 at 0.5014 0.9493 0.0032; neighbours 6 F at 1.85–1.90 Å
Ni ×4 at 0.6106 0.4647 0.8739; neighbours 6 F at 1.94–2.06 Å
Ni ×4 at 0.8845 0.9404 0.1219; neighbours 6 F at 1.74–2.01 Å
F ×4 at 0.9799 0.1590 0.3311; neighbours 1 Ni at 1.95 Å, 1 Zn at 1.99 Å, 1 Ba at 2.67 Å
F ×4 at 0.6110 0.8555 0.4591; neighbours 1 Cu at 1.90 Å, 1 Ni at 2.06 Å, 2 Ba at 2.86–2.98 Å
F ×4 at 0.8885 0.7391 0.5443; neighbours 1 Cu at 1.90 Å, 1 Ni at 2.01 Å, 2 Ba at 2.91–2.99 Å
F ×4 at 0.7605 0.0999 0.5745; neighbours 1 Ni at 1.79 Å, 3 Ba at 2.70–2.99 Å
F ×4 at 0.5563 0.0028 0.6247; neighbours 1 Cu at 1.89 Å, 1 Zn at 2.03 Å, 2 Ba at 2.91–3.48 Å
F ×4 at 0.9503 0.3812 0.8829; neighbours 1 Cu at 1.87 Å, 1 Zn at 2.10 Å, 1 Ba at 2.78 Å
F ×4 at 0.5063 0.5011 0.1625; neighbours 1 Ni at 1.74 Å, 1 Ba at 2.61 Å
F ×4 at 0.6597 0.2572 0.7703; neighbours 1 Ni at 1.96 Å, 2 Ba at 2.70–2.74 Å
F ×4 at 0.7464 0.4886 0.4228; neighbours 1 Ni at 1.94 Å, 3 Ba at 2.77–3.00 Å
F ×4 at 0.6209 0.7717 0.7929; neighbours 1 Ni at 1.98 Å, 1 Zn at 2.03 Å, 2 Ba at 2.83–2.95 Å
F ×4 at 0.8802 0.6389 0.2029; neighbours 1 Ni at 1.95 Å, 1 Zn at 2.08 Å, 2 Ba at 2.92–3.32 Å
F ×4 at 0.8283 0.1380 0.2113; neighbours 1 Ni at 1.82 Å, 2 Ba at 2.58–2.65 Å
F ×4 at 0.9277 0.7598 0.0172; neighbours 1 Ni at 1.87 Å, 1 Cu at 1.90 Å, 1 Ba at 2.88 Å
F ×4 at 0.5745 0.6499 0.9898; neighbours 1 Cu at 1.85 Å, 1 Ni at 1.98 Å, 1 Ba at 2.72 Å
Volume 248.3 Å³ per formula unit, formation energy -2.670 eV/atom

### Ba2ZnCuSb2F14
Space group P-1 (No. 2), 40 atoms in the conventional cell
Cell: a = 5.056 Å, b = 7.612 Å, c = 16.429 Å, α = 87.88 °, β = 89.03 °, γ = 72.02 °
Ba ×2 at 0.8687 0.3469 0.1287; neighbours 9 F at 2.49–3.16 Å
Ba ×2 at 0.7574 0.3372 0.6212; neighbours 10 F at 2.59–3.11 Å
Zn ×2 at 0.5409 0.0019 0.2675; neighbours 5 F at 1.91–2.20 Å
Cu ×1 at 0.5000 0.0000 0.5000; neighbours 4 F at 1.91 Å
Cu ×1 at 0.5000 0.0000 0.0000; neighbours 4 F at 1.85–1.96 Å
Sb ×2 at 0.9318 0.2536 0.3763; neighbours 4 F at 1.99–2.14 Å
Sb ×2 at 0.8637 0.2241 0.8688; neighbours 4 F at 1.99–2.24 Å
F ×2 at 0.2075 0.9847 0.8228; neighbours 1 Zn at 1.96 Å, 1 Sb at 2.24 Å, 1 Ba at 2.76 Å
F ×2 at 0.1761 0.2789 0.9237; neighbours 1 Sb at 1.99 Å, 1 Ba at 2.89 Å
F ×2 at 0.3220 0.5021 0.1054; neighbours 1 Sb at 2.06 Å, 2 Ba at 2.68–2.90 Å
F ×2 at 0.2924 0.0937 0.0912; neighbours 1 Cu at 1.85 Å, 1 Ba at 2.49 Å
F ×2 at 0.4107 0.9502 0.3922; neighbours 1 Cu at 1.92 Å, 1 Zn at 2.20 Å, 1 Ba at 2.60 Å
F ×2 at 0.5927 0.2748 0.4457; neighbours 1 Sb at 2.01 Å, 2 Ba at 3.11 Å
F ×2 at 0.1395 0.9875 0.6640; neighbours 1 Zn at 2.01 Å, 1 Sb at 2.11 Å, 1 Ba at 2.84 Å
F ×2 at 0.6494 0.3629 0.2905; neighbours 1 Sb at 1.99 Å, 2 Ba at 2.86–2.96 Å
'''
Back to the page.

TheDueittFamily said...

Pasted in at this point: a table of results
____________
# Relaxed crystal structures (computed, machine-learned potential, ±0.07 eV/atom)

### Na3La3TaP5SO24
Space group P1 (No. 1), 111 atoms in the conventional cell
Cell: a = 8.713 Å, b = 8.835 Å, c = 23.536 Å, α = 89.55 °, β = 89.11 °, γ = 60.91 °
Na: neighbours 4 to 9 O at 2.17–3.04 Å
La: neighbours 7 to 9 O at 2.30–3.34 Å
Ta: neighbours 6 O at 1.87–2.14 Å
P: neighbours 4 O at 1.50–1.60 Å
S: neighbours 4 O at 1.45–1.52 Å
O: neighbours 0 to 1 P at 1.50–1.60 Å, 0 to 3 La at 2.30–3.34 Å, 0 to 2 Na at 2.17–3.04 Å, 0 to 1 S at 1.45–1.52 Å, 0 to 1 Ta at 1.87–2.14 Å
Volume 527.7 Å³ per formula unit, formation energy -2.853 eV/atom

### LuC2
Space group I4/mmm (No. 139), 6 atoms in the conventional cell
Cell: a = 3.545 Å, c = 6.038 Å
Lu ×2 at 0.0000 0.0000 0.0000; neighbours 10 C at 2.37–2.59 Å, 12 Lu at 3.55–3.92 Å
C ×4 at 0.0000 0.0000 0.6076; neighbours 1 C at 1.30 Å, 5 Lu at 2.37–2.59 Å
Volume 37.9 Å³ per formula unit, formation energy -0.305 eV/atom
Same arrangement of atoms: ErC2, TbC2, DyC2, UC2

### CuCrTiS4
Space group P2/m (No. 10), 14 atoms in the conventional cell
Cell: a = 5.901 Å, b = 3.433 Å, c = 11.497 Å, β = 90.58 °
Ti ×2 at 0.9765 0.5000 0.2543; neighbours 6 S at 2.35–2.48 Å
Cr ×2 at 0.4883 0.0000 0.7545; neighbours 6 S at 2.39–2.43 Å
Cu ×1 at 0.0000 0.5000 0.0000; neighbours 6 S at 2.45–2.50 Å
Cu ×1 at 0.5000 0.0000 0.5000; neighbours 6 S at 2.43–2.51 Å
S ×2 at 0.3349 0.5000 0.8755; neighbours 1 Ti at 2.35 Å, 2 Cr at 2.39 Å, 1 Cu at 2.45 Å
S ×2 at 0.8339 0.0000 0.3785; neighbours 2 Ti at 2.39 Å, 1 Cu at 2.43 Å, 1 Cr at 2.43 Å
S ×2 at 0.8334 0.0000 0.8659; neighbours 1 Cr at 2.40 Å, 2 Ti at 2.48 Å, 2 Cu at 2.50 Å
S ×2 at 0.3406 0.5000 0.3630; neighbours 2 Cr at 2.41 Å, 1 Ti at 2.48 Å, 2 Cu at 2.51 Å
Volume 116.5 Å³ per formula unit, formation energy -1.018 eV/atom

### CoV2P2O10
Space group P2_1/c (No. 14), 30 atoms in the conventional cell
Cell: a = 7.255 Å, b = 7.248 Å, c = 7.396 Å, β = 120.04 °
V ×4 at 0.7635 0.7782 0.9590; neighbours 6 O at 1.64–2.32 Å
Co ×2 at 0.5000 0.0000 0.5000; neighbours 6 O at 2.04–2.08 Å
P ×4 at 0.7504 0.1235 0.2482; neighbours 4 O at 1.51–1.55 Å
O ×4 at 0.7407 0.6568 0.2368; neighbours 2 V at 1.64–2.32 Å, 1 Co at 2.08 Å
O ×4 at 0.9381 0.2523 0.3600; neighbours 1 P at 1.51 Å, 1 V at 1.90 Å
O ×4 at 0.7661 0.4918 0.5867; neighbours 1 P at 1.51 Å, 1 V at 1.91 Å
O ×4 at 0.4498 0.7513 0.8579; neighbours 1 P at 1.55 Å, 1 V at 2.02 Å, 1 Co at 2.04 Å
O ×4 at 0.2755 0.0031 0.5964; neighbours 1 P at 1.55 Å, 1 V at 2.03 Å, 1 Co at 2.08 Å
Volume 168.3 Å³ per formula unit, formation energy -2.403 eV/atom

### Li6CoCl8
Space group Fm-3m (No. 225), 60 atoms in the conventional cell
Cell: a = 10.125 Å
Li ×24 at 0.7500 0.7500 0.0000; neighbours 6 Cl at 2.53 Å
Co ×4 at 0.5000 0.0000 0.0000; neighbours 6 Cl at 2.44 Å
Cl ×8 at 0.2500 0.7500 0.7500; neighbours 6 Li at 2.53 Å
Cl ×24 at 0.0000 0.0000 0.7414; neighbours 1 Co at 2.44 Å, 4 Li at 2.53 Å
Volume 259.5 Å³ per formula unit, formation energy -1.917 eV/atom
Same arrangement of atoms: Li6MgBr8, Na6FeCl8, Li6MnF8, Li6VCl8

### Th3Au4
Space group R-3 (No. 148), 42 atoms in the conventional cell
Cell: a = 13.752 Å, c = 6.137 Å
Th ×18 at 0.9551 0.1663 0.7616; neighbours 9 Au at 2.98–3.40 Å, 9 Th at 3.55–4.59 Å
Au ×3 at 0.0000 0.0000 0.0000; neighbours 6 Th at 3.03 Å, 2 Au at 3.07 Å
Au ×3 at 0.3333 0.6667 0.1667; neighbours 2 Au at 3.07 Å, 6 Th at 3.10 Å
Au ×18 at 0.9431 0.2189 0.2814; neighbours 3 Au at 2.97–3.12 Å, 7 Th at 2.98–3.40 Å
____________

So sweet!! This brought tears to my eyes as I am feeling every emotion you had felt. She is such a sweet little girl, I can't wait in 3 years to be writing a post just like this :) thank you for sharing!